INTERVIEW: 7 out of 10 die over unhealthy lifestyle, Dr. Jesupelumi launches ‘Eat to Wealth’

In a world bustling with choices, there’s one decision that resonates powerfully across every aspect of our lives – what we put on our plates. Beyond being a routine, healthy eating embodies a transformative journey, a symphony of flavors intertwining with the rhythm of vibrant well-being.
In the vast landscape of personal finance, an often overlooked yet potent tool emerges – our daily sustenance. Beyond mere consumption, the choices we make at the table hold the key to not just our health but also to unlocking financial abundance.
They say “Health is Wealth” and Dr. Jesupelumi Adenihun is set to bring us to that reality through her book ‘Eat to Wealth’ launched on the 18th of November.
In this interview with CrispNG, she shares some crucial and fascinating details about the book, the importance of eating healthy and the need to create the right consciousness to avoid coming down with preventable ailments that drain our wealth.
CrispNG: Tell us about your book, ‘Eat to Wealth’ and what inspired it.
When people hear ‘wealth’ they immediately start thinking about money, while that is good, there is a very big connection between your eating and feeding and productivity; you’re able to save money that would have been spent treating diseases. The popular ‘Health is Wealth’ phrase is synonymous to ‘Eat to Wealth’.
During my undergraduate years as a medical student, I observed that a lot of the diseases that people came down with were preventable, and from my research, reading and even going through a nutrition certification course I saw that people lacked the information and when they do, they don’t have access to the right information on how to eat healthy in a sustainable manner. I’m emphasizing the word, sustainable manner because it has to be something that you can do repeatedly, as it should be long-term or habitual.
The book is all about reorienting people, and educating them on how to eat, what to eat and when to eat.
ALSO READ: Dr Jesupelumi Adenihun set to launch book to promote healthy lifestyle among Nigerians
CrispNG: Tell us the impact you want to see after the release of this book
Creating a consciousness in the minds of people on their eating habits is something I hope to achieve. 7 out of 10 people are dying as a result of diseases that can be prevented and a good number of them are tied to the foods that we eat. So, if we are becoming more conscious, especially for people in their 20s, 30s and 40s we will go a long way. When we talk of eating right, it’s not about eating foods that you don’t enjoy.
The text is interrupted here by calculated results:
'''
Relaxed crystal structures (computed, ±0.05 eV/atom)

Y2CoCu
Space group P4/mmm (No. 123), 4 atoms in the conventional cell
Cell: a = 4.825 Å, c = 3.401 Å
Y ×2 at 0.0000 0.5000 0.5000; neighbours 4 Cu at 2.95 Å, 4 Co at 2.95 Å, 6 Y at 3.40 Å
Co ×1 at 0.0000 0.0000 0.0000; neighbours 8 Y at 2.95 Å, 2 Co at 3.40 Å
Cu ×1 at 0.5000 0.5000 0.0000; neighbours 8 Y at 2.95 Å
Volume 79.2 Å³ per formula unit, formation energy -0.182 eV/atom

---

CoCuZn2
Space group I-4m2 (No. 119), 8 atoms in the conventional cell
Cell: a = 3.618 Å, c = 7.606 Å
Zn ×2 at 0.5000 0.5000 0.0000; neighbours 4 Co at 2.56 Å, 4 Cu at 2.62 Å, 4 Zn at 2.62 Å
Zn ×2 at 0.0000 0.5000 0.2500; neighbours 4 Cu at 2.56 Å, 4 Zn at 2.62 Å, 4 Co at 2.62 Å
Co ×2 at 0.0000 0.0000 0.0000; neighbours 8 Zn at 2.56–2.62 Å, 4 Cu at 2.62 Å
Cu ×2 at 0.5000 0.0000 0.2500; neighbours 8 Zn at 2.56–2.62 Å, 4 Co at 2.62 Å
Volume 49.8 Å³ per formula unit, formation energy -0.004 eV/atom

---

Zr8Co3Cu
Space group C222 (No. 21), 24 atoms in the conventional cell
Cell: a = 5.366 Å, b = 9.135 Å, c = 9.008 Å
Zr ×4 at 0.2500 0.2500 0.4157; neighbours 2 Cu at 2.76 Å, 2 Co at 2.76 Å, 11 Zr at 3.00–3.46 Å
Zr ×4 at 0.2500 0.7500 0.9174; neighbours 4 Co at 2.75 Å, 11 Zr at 3.00–3.41 Å
Zr ×8 at 0.2474 0.9154 0.2429; neighbours 3 Co at 2.67–2.78 Å, 1 Cu at 2.79 Å, 11 Zr at 3.02–3.46 Å
Co ×2 at 0.0000 0.0000 0.0000; neighbours 8 Zr at 2.67–2.75 Å, 2 Co at 2.68 Å
Co ×2 at 0.0000 0.0000 0.5000; neighbours 2 Cu at 2.68 Å, 8 Zr at 2.76–2.78 Å
Co ×2 at 0.5000 0.0000 0.0000; neighbours 2 Co at 2.68 Å, 8 Zr at 2.69–2.75 Å
Cu ×2 at 0.5000 0.0000 0.5000; neighbours 2 Co at 2.68 Å, 8 Zr at 2.76–2.79 Å
Volume 220.8 Å³ per formula unit, formation energy -0.201 eV/atom

---

Zr2CoCu
Space group Fm-3m (No. 225), 16 atoms in the conventional cell
Cell: a = 6.430 Å
Zr ×8 at 0.7500 0.2500 0.2500; neighbours 4 Co at 2.78 Å, 4 Cu at 2.78 Å, 6 Zr at 3.21 Å
Co ×4 at 0.0000 0.5000 0.0000; neighbours 8 Zr at 2.78 Å, 6 Cu at 3.21 Å
Cu ×4 at 0.0000 0.0000 0.0000; neighbours 8 Zr at 2.78 Å, 6 Co at 3.21 Å
Volume 66.5 Å³ per formula unit, formation energy -0.211 eV/atom

---

DyCo2
Space group Fd-3m (No. 227), 24 atoms in the conventional cell, origin choice 2
Cell: a = 7.170 Å
Dy ×8 at 0.6250 0.6250 0.6250; neighbours 12 Co at 2.97 Å, 4 Dy at 3.10 Å
Co ×16 at 0.7500 0.7500 0.0000; neighbours 6 Co at 2.54 Å, 6 Dy at 2.97 Å
Volume 46.1 Å³ per formula unit, formation energy -0.207 eV/atom

---

Dy2Co17
Space group R-3m (No. 166), 57 atoms in the conventional cell
Cell: a = 8.278 Å, c = 12.098 Å
Dy ×6 at 0.3333 0.6667 0.3231; neighbours 19 Co at 2.96–3.21 Å, 4 Dy at 3.79–4.79 Å
Co ×9 at 0.1667 0.3333 0.8333; neighbours 10 Co at 2.37–2.54 Å, 2 Dy at 3.21 Å
Co ×18 at 0.9563 0.3333 0.3333; neighbours 10 Co at 2.37–2.66 Å, 2 Dy at 2.96 Å
Co ×18 at 0.1655 0.3310 0.1799; neighbours 9 Co at 2.39–2.58 Å, 3 Dy at 2.97–3.16 Å
Co ×6 at 0.3333 0.6667 0.5705; neighbours 13 Co at 2.33–2.66 Å, 1 Dy at 2.99 Å
Volume 239.3 Å³ per formula unit, formation energy -0.092 eV/atom


Relaxed crystal structure

Dy4Co
Space group I4_1/amd (No. 141), 20 atoms in the conventional cell, origin choice 2
Cell: a = 8.294 Å, c = 7.882 Å
Dy ×16 at 0.5000 0.5474 0.7102; neighbours 2 Co at 2.56–3.13 Å, 13 Dy at 3.36–4.63 Å
Co ×4 at 0.0000 0.2500 0.8750; neighbours 8 Dy at 2.56–3.13 Å
Volume 135.6 Å³ per formula unit, formation energy -0.079 eV/atom


## Solid-state reactions, energies at 0 K (computed, machine-learned potential)
'''
I want to create a community that has a sense of eating healthy, thereby contributing to a longer lifespan that is void of diseases to a large extent. Even if they already have those diseases the food they consume together with the medication can go a long way in creating a better outcome.
So, in a decade from now. We want to be able to see a reduction in the number of people who are dying from these diseases, even if we achieve a 4 over 10 we can say that it is a step in the right direction.
Right now, beyond Nigeria, in Africa, we are spreading that influence, helping people to adopt better eating practices, with the aim of achieving a universal goal of seeing healthier people and fewer people dying due to nutrition-related diseases.
CrispNG: Healthy lifestyle is not something many Nigerians prioritise, as a doctor, what do you think is responsible for this?
Interestingly, you can find that Nigerians prioritise other things above health. Running a health start-up, I’ve seen people who’ll pay for a party before remembering to pay for their annual checkup. It’s still boils down to information and educating people.
The more you inform people, the more they become aware and take action. Today, so many people don’t do checks, so many people do not know what their health statuses are, and that’s where I come in as a medical professional, I educate the people and we have amazing foods so let’s embrace them.
CrispNG: As the co-founder of CHEKKER, how is your organisation addressing the issue of eating healthy?
What we do at CHEKKER is an at-home diagnosis, we go from full end to end. So, right from when patients are getting to see a doctor. So we provide health checks and consultation, thereby detecting problems and finding solutions linked to healthy eating, etc. We do this for individuals and organisations.
CrispNG: You talked about educating people, how can the government and individuals improve this?
I am a contributing member of the Nigerian Economic Summit Group and earlier this year we did something on workforce nutrition. A good number of us spend most of our time in our workspaces, so addressing people’s nutritional needs is an approach taken at the national level to ensure that workforce nutrition is enforced in organisations and different criteria are now looked at as to how people eat.
Also, education can not be overemphasized even right to secondary schools to know the kind of meals being consumed, so these are one of the practices that are enforced. Individuals, families, corporate organisations and even healthcare institutions are not left behind.
CrispNG: How well are policies implemented in Nigeria?
We are doing well in terms of policies, but we go into the strategy of how it is distributed from top to bottom, and monitoring of the implementation process. So far, I wouldn’t say we are 100% there yet, but good progress has been made. However, the government at all levels and individuals have a role to play in terms of policy implementation.
CrispNG: How do we address the issue of poverty and a healthy lifestyle?
For some people, the real scenario is that they really cannot afford to feed themselves, but things like home gardens. Producing also helps in boosting the economy. When it comes to eating healthy you have the issue of time, access, quality and cost. Some people might have time and have the issue of cost, so a home garden is a good option. Eating healthy is not a state of perfection, it’s something that you keep getting better at.
CrispNG: You’re launching a book soon, apart from that, do you have other projects in the pipeline?
It revolves around Education, coaching and provision of meal plans. For corporate organisations we offer full-service provision, health education, health checks and health interventions, sometimes it could be group coaching or training. There’s a project of redefining workspaces so that employers get the right meals they can provide even to people that come into those spaces, that will be completed soon and will be announced.